How to download photos from Google Photos

2020 is marked by being the year of bad news, also in the technology sector. In the last days Google has reported that its service Google Photos will no longer be free starting next year, to be exact as of June 2021. In this way, if you are a regular user of the platform you will have to pay a price to have your images saved in the cloud here.

However, there are other services on the Internet that give you the possibility of storing your captures at no cost. Of course, since Google does not open its platform to other cloud storage services, you will have to download photos from Google Photos to upload them manually to the service you have chosen.

So you can download all your photos from Google Photos

To download all your photos from Google Photos, the first thing you have to do is go to Google Takeout. This is a service created by Mountain View, that allows the user to manage all personal information saved on their servers. When you are inside, click on Uncheck all to unlink from all services that belong to Google, such as Blogger, Google Home, Google Calendar...

Once you have deselected all services, then select Google Photos to download all items saved in the app. Next, you will only have to click on Next step, located at the bottom of the screen, to finish configuring the export of images and videos.

It is possible to configure, for example, the export frequency, the number of exports you want to perform in each process, as well as the file size or the compression type. When you have configured all the parameters to your liking, Click on Create export to start exporting all files saved in Google Photos.

Note that The export process can take several hours. Everything will depend on the number of videos or photos you have stored in your library. Once the process has completed, Google will notify you via an email to the Gmail address to which you are linked.

How to export images and videos from a specific photo album

If you want to export a single photo album, Google Takeout gives you the option to select albums individually to export them later through the wizard options. For it, Click on All photo albums included (you will see this option just below Google Photos when choosing services in Google Takeout).

After selecting all the albums you want to download, the configuration process is very similar to the previous one. Another even easier way is to directly access Google Photos from a PC. After entering the album you want to download, click on the three dots icon in the upper right bar. To end, Click on Download all so that a compressed file is created with the videos and images saved within the album. The difference with respect to the previous method is that the download is immediate, so you will not have to wait for Google to notify you via email.

== Request ==
Copy the lines below exactly.

== Material ==
**Bond strengths (computed, gas phase, 298.15 K, ±2 kJ/mol)**

**CSC1C=C(F)C1**

bond: radicals formed; bond dissociation enthalpy (kJ/mol)
C-S: C[S] + FC1=C[CH]C1; 283.8
C-S: [CH3] + FC1=CC([S])C1; 309.6
C-H: CS[C]1C=C(F)C1 + [H]; 376.4
C-H: CSC1[CH]C(F)=C1 + [H]; 383.5
C-H: [CH2]SC1C=C(F)C1 + [H]; 391.7
C-H: CSC1[C]=C(F)C1 + [H]; 484.6
C-F: CSC1C=[C]C1 + [F]; 533.5

**CC(=O)Oc1cc(C(F)(F)F)ccn1**

C-O: C[C]=O + [O]c1cc(C(F)(F)F)ccn1; 341.3
C-C: [CH3] + O=[C]Oc1cc(C(F)(F)F)ccn1; 389.0
C-O: CC([O])=O + FC(F)(F)c1c[c]ncc1; 412.1
C-H: [CH2]C(=O)Oc1cc(C(F)(F)F)ccn1 + [H]; 412.5
C-C: CC(=O)Oc1c[c]ccn1 + F[C](F)F; 453.5
C-H: CC(=O)Oc1cc(C(F)(F)F)c[c]n1 + [H]; 455.6
C-H: CC(=O)Oc1[c]c(C(F)(F)F)ccn1 + [H]; 481.3
C-H: CC(=O)Oc1cc(C(F)(F)F)[c]cn1 + [H]; 484.2
C-F: CC(=O)Oc1cc([C](F)F)ccn1 + [F]; 493.3

**CN(C)c1nc(CN)co1**

C-N: [CH3] + C[N]c1nc(CN)co1; 291.9
C-N: [CH2]c1coc(N(C)C)n1 + [NH2]; 308.2
C-H: CN(C)c1nc([CH]N)co1 + [H]; 338.6
C-H: [CH2]N(C)c1nc(CN)co1 + [H]; 386.4
N-H: CN(C)c1nc(C[NH])co1 + [H]; 420.2
C-C: CN(C)c1n[c]co1 + [CH2]N; 433.1
C-N: C[N]C + NCc1co[c]n1; 451.4
C-H: CN(C)c1nc(CN)[c]o1 + [H]; 508.5

**C#CCCc1cccc(CC)c1**

C-C: C#C[CH2] + [CH2]c1cccc(CC)c1; 278.9
C-C: C#CCCc1cccc([CH2])c1 + [CH3]; 324.3
C-H: C#CCCc1cccc([CH]C)c1 + [H]; 365.8
C-H: C#CC[CH]c1cccc(CC)c1 + [H]; 372.3
C-H: C#C[CH]Cc1cccc(CC)c1 + [H]; 374.0
C-H: C#CCCc1cccc(C[CH2])c1 + [H]; 425.6
C-C: C#CCCc1c[c]ccc1 + [CH2]C; 427.4
C-C: C#CC[CH2] + CCc1c[c]ccc1; 433.3
C-H: C#CCCc1[c]c(CC)ccc1 + [H]; 470.2
C-H: C#CCCc1c[c]cc(CC)c1 + [H]; 470.4
C-H: C#CCCc1cc[c]c(CC)c1 + [H]; 471.9
C-H: C#CCCc1[c]ccc(CC)c1 + [H]; 472.2
C-C: [C]#C + [CH2]Cc1cccc(CC)c1; 525.5
C-H: [C]#CCCc1cccc(CC)c1 + [H]; 557.2

**CS(=O)C1=CC(=O)C=CC1=O**

C-S: [CH3] + O=[S]C1=CC(=O)C=CC1=O; 219.5
C-S: C[S]=O + O=C1[C]=CC(=O)C=C1; 275.8
C-H: [CH2]S(=O)C1=CC(=O)C=CC1=O + [H]; 427.4
C-H: CS(=O)C1=CC(=O)C=[C]C1=O + [H]; 472.5
C-H: CS(=O)C1=CC(=O)[C]=CC1=O + [H]; 474.9
C-H: CS(=O)C1=[C]C(=O)C=CC1=O + [H]; 487.0

**CC1CCC(=O)C(C2CC2)C1**

C-H: CC1CCC(=O)[C](C2CC2)C1 + [H]; 357.3
C-C: [CH3] + O=C1CC[CH]CC1C1CC1; 374.2
C-C: CC1C[CH]C(=O)CC1 + [CH]1CC1; 375.7
C-H: CC1C[CH]C(=O)C(C2CC2)C1 + [H]; 385.8
C-H: C[C]1CCC(=O)C(C2CC2)C1 + [H]; 407.8
C-H: CC1[CH]CC(=O)C(C2CC2)C1 + [H]; 413.9
C-H: CC1[CH]C(C2CC2)C(=O)CC1 + [H]; 415.0
C-H: [CH2]C1CCC(=O)C(C2CC2)C1 + [H]; 427.6
C-H: CC1CCC(=O)C([C]2CC2)C1 + [H]; 444.5
C-H: CC1CCC(=O)C(C2[CH]C2)C1 + [H]; 454.7

**CC(C)(C)c1nnsn1**

C-C: [CH3] + C[C](C)c1nnsn1; 317.6
C-H: [CH2]C(C)(C)c1nnsn1 + [H]; 431.2
C-C: C[C](C)C + [c]1nnsn1; 448.4

**CCC(CC1CO1)(OC)OC**

C-O: CCC([O])(CC1CO1)OC + [CH3]; 346.2
C-C: CC[C](OC)OC + [CH2]C1CO1; 360.2
C-C: [CH2]C + CO[C](CC1CO1)OC; 364.9
C-O: CC[C](CC1CO1)OC + C[O]; 376.9
C-C: [CH3] + [CH2]C(CC1CO1)(OC)OC; 383.7
C-H: [CH2]OC(CC)(CC1CO1)OC + [H]; 405.0
C-C: [CH2]C(CC)(OC)OC + [CH]1CO1; 408.3
C-H: CCC([CH]C1CO1)(OC)OC + [H]; 411.4
C-H: C[CH]C(CC1CO1)(OC)OC + [H]; 415.3
C-H: [CH2]CC(CC1CO1)(OC)OC + [H]; 424.8
C-H: CCC(C[C]1CO1)(OC)OC + [H]; 432.4
C-H: CCC(CC1[CH]O1)(OC)OC + [H]; 434.4

* * *

Computed isomers (gas phase, 298.15 K):

C13H13N (±0.2 kcal/mol):

| isomer | relative enthalpy (kcal/mol) |
| --- | --- |
| N#Cc1ccc([C@H]2[C@@H]3CCC[C@@H]32)cc1 | 0.0 |
| N#Cc1ccc([C@@H]2[C@@H]3CCC[C@@H]32)cc1 | 2.1 |

C9H9ClF2N2 (±0.6 kcal/mol):

| isomer | relative enthalpy (kcal/mol) |
| --- | --- |
| FC(F)[C@@H]1CCCc2c(Cl)ncnc21 | 0.0 |
| N#CC#C[C@@]1(Cl)CCC[C@]1(N)C(F)F | 51.6 |

C15H19N3O2 (±0.3 kcal/mol):

| isomer | relative enthalpy (kcal/mol) |

== Reply ==
**Bond strengths (computed, gas phase, 298.15 K, ±2 kJ/mol)**

**CSC1C=C(F)C1**

bond: radicals formed; bond dissociation enthalpy (kJ/mol)
C-S: C[S] + FC1=C[CH]C1; 283.8
C-S: [CH3] + FC1=CC([S])C1; 309.6
C-H: CS[C]1C=C(F)C1 + [H]; 376.4
C-H: CSC1[CH]C(F)=C1 + [H]; 383.5
C-H: [CH2]SC1C=C(F)C1 + [H]; 391.7
C-H: CSC1[C]=C(F)C1 + [H]; 484.6
C-F: CSC1C=[C]C1 + [F]; 533.5

**CC(=O)Oc1cc(C(F)(F)F)ccn1**

C-O: C[C]=O + [O]c1cc(C(F)(F)F)ccn1; 341.3
C-C: [CH3] + O=[C]Oc1cc(C(F)(F)F)ccn1; 389.0
C-O: CC([O])=O + FC(F)(F)c1c[c]ncc1; 412.1
C-H: [CH2]C(=O)Oc1cc(C(F)(F)F)ccn1 + [H]; 412.5
C-C: CC(=O)Oc1c[c]ccn1 + F[C](F)F; 453.5
C-H: CC(=O)Oc1cc(C(F)(F)F)c[c]n1 + [H]; 455.6
C-H: CC(=O)Oc1[c]c(C(F)(F)F)ccn1 + [H]; 481.3
C-H: CC(=O)Oc1cc(C(F)(F)F)[c]cn1 + [H]; 484.2
C-F: CC(=O)Oc1cc([C](F)F)ccn1 + [F]; 493.3

**CN(C)c1nc(CN)co1**

C-N: [CH3] + C[N]c1nc(CN)co1; 291.9
C-N: [CH2]c1coc(N(C)C)n1 + [NH2]; 308.2
C-H: CN(C)c1nc([CH]N)co1 + [H]; 338.6
C-H: [CH2]N(C)c1nc(CN)co1 + [H]; 386.4
N-H: CN(C)c1nc(C[NH])co1 + [H]; 420.2
C-C: CN(C)c1n[c]co1 + [CH2]N; 433.1
C-N: C[N]C + NCc1co[c]n1; 451.4
C-H: CN(C)c1nc(CN)[c]o1 + [H]; 508.5

**C#CCCc1cccc(CC)c1**

C-C: C#C[CH2] + [CH2]c1cccc(CC)c1; 278.9
C-C: C#CCCc1cccc([CH2])c1 + [CH3]; 324.3
C-H: C#CCCc1cccc([CH]C)c1 + [H]; 365.8
C-H: C#CC[CH]c1cccc(CC)c1 + [H]; 372.3
C-H: C#C[CH]Cc1cccc(CC)c1 + [H]; 374.0
C-H: C#CCCc1cccc(C[CH2])c1 + [H]; 425.6
C-C: C#CCCc1c[c]ccc1 + [CH2]C; 427.4
C-C: C#CC[CH2] + CCc1c[c]ccc1; 433.3
C-H: C#CCCc1[c]c(CC)ccc1 + [H]; 470.2
C-H: C#CCCc1c[c]cc(CC)c1 + [H]; 470.4
C-H: C#CCCc1cc[c]c(CC)c1 + [H]; 471.9
C-H: C#CCCc1[c]ccc(CC)c1 + [H]; 472.2
C-C: [C]#C + [CH2]Cc1cccc(CC)c1; 525.5
C-H: [C]#CCCc1cccc(CC)c1 + [H]; 557.2

**CS(=O)C1=CC(=O)C=CC1=O**

C-S: [CH3] + O=[S]C1=CC(=O)C=CC1=O; 219.5
C-S: C[S]=O + O=C1[C]=CC(=O)C=C1; 275.8
C-H: [CH2]S(=O)C1=CC(=O)C=CC1=O + [H]; 427.4
C-H: CS(=O)C1=CC(=O)C=[C]C1=O + [H]; 472.5
C-H: CS(=O)C1=CC(=O)[C]=CC1=O + [H]; 474.9
C-H: CS(=O)C1=[C]C(=O)C=CC1=O + [H]; 487.0

**CC1CCC(=O)C(C2CC2)C1**

C-H: CC1CCC(=O)[C](C2CC2)C1 + [H]; 357.3
C-C: [CH3] + O=C1CC[CH]CC1C1CC1; 374.2
C-C: CC1C[CH]C(=O)CC1 + [CH]1CC1; 375.7
C-H: CC1C[CH]C(=O)C(C2CC2)C1 + [H]; 385.8
C-H: C[C]1CCC(=O)C(C2CC2)C1 + [H]; 407.8
C-H: CC1[CH]CC(=O)C(C2CC2)C1 + [H]; 413.9
C-H: CC1[CH]C(C2CC2)C(=O)CC1 + [H]; 415.0
C-H: [CH2]C1CCC(=O)C(C2CC2)C1 + [H]; 427.6
C-H: CC1CCC(=O)C([C]2CC2)C1 + [H]; 444.5
C-H: CC1CCC(=O)C(C2[CH]C2)C1 + [H]; 454.7

**CC(C)(C)c1nnsn1**

C-C: [CH3] + C[C](C)c1nnsn1; 317.6
C-H: [CH2]C(C)(C)c1nnsn1 + [H]; 431.2
C-C: C[C](C)C + [c]1nnsn1; 448.4

**CCC(CC1CO1)(OC)OC**

C-O: CCC([O])(CC1CO1)OC + [CH3]; 346.2
C-C: CC[C](OC)OC + [CH2]C1CO1; 360.2
C-C: [CH2]C + CO[C](CC1CO1)OC; 364.9
C-O: CC[C](CC1CO1)OC + C[O]; 376.9
C-C: [CH3] + [CH2]C(CC1CO1)(OC)OC; 383.7
C-H: [CH2]OC(CC)(CC1CO1)OC + [H]; 405.0
C-C: [CH2]C(CC)(OC)OC + [CH]1CO1; 408.3
C-H: CCC([CH]C1CO1)(OC)OC + [H]; 411.4
C-H: C[CH]C(CC1CO1)(OC)OC + [H]; 415.3
C-H: [CH2]CC(CC1CO1)(OC)OC + [H]; 424.8
C-H: CCC(C[C]1CO1)(OC)OC + [H]; 432.4
C-H: CCC(CC1[CH]O1)(OC)OC + [H]; 434.4

* * *

Computed isomers (gas phase, 298.15 K):

C13H13N (±0.2 kcal/mol):

| isomer | relative enthalpy (kcal/mol) |
| --- | --- |
| N#Cc1ccc([C@H]2[C@@H]3CCC[C@@H]32)cc1 | 0.0 |
| N#Cc1ccc([C@@H]2[C@@H]3CCC[C@@H]32)cc1 | 2.1 |

C9H9ClF2N2 (±0.6 kcal/mol):

| isomer | relative enthalpy (kcal/mol) |
| --- | --- |
| FC(F)[C@@H]1CCCc2c(Cl)ncnc21 | 0.0 |
| N#CC#C[C@@]1(Cl)CCC[C@]1(N)C(F)F | 51.6 |

C15H19N3O2 (±0.3 kcal/mol):

| isomer | relative enthalpy (kcal/mol) |